I think it’s extremely improbable we’ll find life on Mars. Yet NASA is “well on its way” to finding life there. Or so headlines told us. The NASA head, Jim Bridenstin, who said that actually meant we were close to being able to test Martian...
Pasted in at this point: a table of results
# Na3ZrTiSi2PO12 polymorphs (computed, ±3 kcal/mol)

A) P1, 251.5 Å³ per formula unit, energy above the lowest 0.0 kcal/mol
   Na: 6 to 8 O at 2.27–3.02 Å
   Zr: 6 O at 1.94–2.23 Å
   Ti: 6 O at 1.78–2.17 Å
   Si: 4 O at 1.60–1.66 Å
   P: 4 O at 1.52–1.55 Å
   O: 0 to 1 Si at 1.60–1.66 Å, 0 to 1 Ti at 1.78–2.17 Å, 0 to 3 Na at 2.27–3.02 Å, 0 to 1 Zr at 1.94–2.23 Å, 0 to 1 P at 1.52–1.55 Å

B) P1, 250.5 Å³ per formula unit, energy above the lowest 0.7 kcal/mol
   Na: 6 to 8 O at 2.32–3.03 Å
   Zr: 6 O at 1.95–2.22 Å
   Ti: 6 O at 1.80–2.15 Å
   Si: 4 O at 1.61–1.65 Å
   P: 4 O at 1.52–1.55 Å
   O: 0 to 1 P at 1.52–1.55 Å, 0 to 1 Zr at 1.95–2.22 Å, 0 to 3 Na at 2.32–3.03 Å, 0 to 1 Si at 1.61–1.65 Å, 0 to 1 Ti at 1.80–2.15 Å

* * *

# Na4Al3Ge3NO15 polymorphs (±4 kcal/mol)

1) P1, 377.1 Å³ per formula unit, energy above the lowest 0.0 kcal/mol
   Na: 4 to 6 O at 2.24–3.04 Å
   Al: 4 O at 1.74 Å
   Ge: 4 O at 1.73 Å
   N: 2 to 3 O at 1.21–1.37 Å
   O: 0 to 1 Ge at 1.73 Å, 0 to 1 Al at 1.74 Å, 1 to 3 Na at 2.24–3.04 Å, 0 to 1 N at 1.21–1.37 Å, 0 to 1 O at 1.40 Å

2) P2, 370.6 Å³ per formula unit, energy above the lowest 22.2 kcal/mol
   Na: 4 to 6 O at 2.27–2.89 Å
   Al: 4 O at 1.74 Å
   Ge: 4 O at 1.73 Å
   N: 2 to 4 O at 1.26–1.34 Å
   O: 0 to 1 Ge at 1.73 Å, 0 to 1 Al at 1.74 Å, 1 to 3 Na at 2.27–2.89 Å, 0 to 1 N at 1.26–1.34 Å


Na6MgO4 polymorphs (calculated, from a machine-learned potential, ±1.7 kcal/mol)

a) P6_3mc, 142.9 Å³ per formula unit, relative energy 0.0 kcal/mol; a = 7.527 Å, c = 5.822 Å
   Na (0.859, 0.718, 0.888): 4 O at 2.32–2.52 Å
   Na (0.537, 0.463, 0.212): 6 O at 2.31–2.97 Å
   Mg (0.667, 0.333, 0.608): 4 O at 1.95–1.97 Å
   O (0.810, 0.619, 0.497): 1 Mg at 1.97 Å, 7 Na at 2.32–2.67 Å
   O (0.667, 0.333, 0.942): 1 Mg at 1.95 Å, 9 Na at 2.31–2.97 Å

b) P4_2/nmc, 147.2 Å³ per formula unit, relative energy 3.5 kcal/mol; a = 7.367 Å, c = 5.425 Å; origin choice 2
   Na (0.537, 0.037, 0.250): 4 O at 2.34–2.36 Å
   Na (0.250, 0.250, 0.164): 4 O at 2.27–2.40 Å
   Mg (0.750, 0.250, 0.750): 4 O at 2.04 Å
   O (0.250, 0.992, 0.434): 1 Mg at 2.04 Å, 6 Na at 2.27–2.40 Å

* * *

Na6MgZr3Si2P4O24 polymorphs (±30 kJ/mol)

1) P1, 513.9 Å³ per formula unit, energy above the lowest 12.0 kJ/mol; a = 8.953 Å, b = 8.978 Å, c = 8.980 Å, α = 90.6 °, β = 119.3 °, γ = 119.9 °
   Na: 6 to 8 O at 2.29–3.03 Å
   Mg: 6 O at 2.01–2.26 Å
   Zr: 6 O at 1.97–2.18 Å
   Si: 4 O at 1.58–1.65 Å
   P: 4 O at 1.50–1.56 Å
   O: 0 to 1 Si at 1.58–1.65 Å, 0 to 1 Zr at 1.97–2.18 Å, 0 to 3 Na at 2.29–3.03 Å, 0 to 1 P at 1.50–1.56 Å, 0 to 1 Mg at 2.01–2.26 Å

2) P1, 517.4 Å³ per formula unit, energy above the lowest 0.0 kJ/mol; a = 8.950 Å, b = 8.959 Å, c = 22.290 Å, α = 89.9 °, β = 89.6 °, γ = 60.3 °
   Na: 5 to 8 O at 2.26–3.05 Å
   Mg: 6 O at 1.96–2.32 Å
   Zr: 6 O at 1.95–2.22 Å
   Si: 4 O at 1.57–1.65 Å
   P: 4 O at 1.49–1.58 Å
   O: 0 to 1 P at 1.49–1.58 Å, 0 to 1 Mg at 1.96–2.32 Å, 0 to 3 Na at 2.26–3.05 Å, 0 to 1 Zr at 1.95–2.22 Å, 0 to 1 Si at 1.57–1.65 Å

* * *

Na6PbO5 polymorphs (±8 kJ/mol)

1) Cmcm, 162.7 Å³ per formula unit, energy above the lowest 4.3 kJ/mol; a = 10.596 Å, b = 5.656 Å, c = 10.860 Å
   Na (0.000, 0.176, 0.440): 5 O at 2.25–2.63 Å
   Na (0.797, 0.869, 0.750): 5 O at 2.44 Å
   Na (0.781, 0.500, 0.500): 4 O at 2.24–2.29 Å
   Pb (0.000, 0.292, 0.750): 5 O at 2.10–2.15 Å
   O (0.000, 0.336, 0.250): 1 Pb at 2.10 Å, 4 Na at 2.25–2.44 Å
   O (0.639, 0.695, 0.615): 1 Pb at 2.15 Å, 6 Na at 2.24–2.63 Å
Contrary to what is often asserted, Paul never says Jesus had an actual “woman as a mother.” He says Jesus came “from a woman” but then says we are all born of the same woman. This “woman,” Paul says in Galatians 4, is an allegory for the physical world of flesh, not...
I wish to generate a new debate on the existence of God, one that follows the same novel procedure as my recent debate with Jonathan Sheffield. You can follow how that debate operated here. I want this debate to be with a well-qualified defender of theism, who has a...
There’s more news about Hitler! In 2016 I published an update on the saga of Hitler’s Table Talk and its fraudulent or questionable quotations making him out to be an atheist that he wasn’t. That 2016 article contains the background explaining my...
In matters of knowledge and belief, everything is probability. They who do not understand this, will commit innumerable errors, and waste gobs of time arguing to no purpose. This is especially evident in debates over who holds the burden of proof in any given matter,...
What follows is calculated results that someone left in the text.
~~~
Mixtures of solids and their lowest-energy products at 0 K (calculated, machine-learned potential)

DyF3 + Ir: no products of lower energy found
MnF4 + TlF3: no products of lower energy found
MgCl2 + Pb: no products of lower energy found
8 SnS2 + 16 Cu ⟶ 2 Cu3Sn + SnS + 5 Cu2SnS3   -77 ± 30 kcal/mol
16 PaCl5 + 20 Zr ⟶ Pa + 15 PaCl4 + 20 ZrCl   -682 ± 18 kcal/mol
FeF2 + Pd: no products of lower energy found
PbO + WO3 ⟶ PbWO4   -16 ± 2 kcal/mol
WTe2 + 2 Cd ⟶ W + 2 CdTe   -38 ± 4 kcal/mol
2 FeCl2 + 3 PCl5 ⟶ PCl3 + 2 FePCl8   -25 ± 4 kcal/mol
CoF3 + Ga ⟶ Co + GaF3   -83 ± 2 kcal/mol

6 As2O3 + 18 Cd = 5 CdAs2 + 10 CdO + Cd3As2O8
Formation energies (eV): As2O3 -6.8961; Cd 0.0000; CdAs2 -0.3256; CdO -2.6617; Cd3As2O8 -20.0733.
ΔE = 5×(-0.3256) + 10×(-2.6617) + 1×(-20.0733) − 6×(-6.8961) − 18×(0.0000) ≈ -6.94 ± 0.8 eV

EuSe + Hg: no products of lower energy found

3 CoBr2 + 2 Ho = 3 Co + 2 HoBr3
Formation energies (eV): CoBr2 -2.1004; Ho 0.0000; Co 0.0000; HoBr3 -8.1477.
ΔE = 3×(0.0000) + 2×(-8.1477) − 3×(-2.1004) − 2×(0.0000) ≈ -9.99 ± 0.2 eV

HgBr2 + 2 Cs -> Hg + 2 CsBr   -637 ± 10 kJ/mol
CaI2 + GaI3: no products of lower energy found
3 TaF5 + 5 Tb -> 3 Ta + 5 TbF3   -2721 ± 40 kJ/mol
5 WO3 + 6 V -> 2 W + 3 V2O3 + 3 WO2   -1229 ± 50 kJ/mol
AsI3 + PtI4: no products of lower energy found
3 XeF6 + 2 RuF4 -> XeF4 + 2 XeRuF11   -284 ± 20 kJ/mol
CeS2 + Rh2S3: no products of lower energy found
PdBr2 + SiBr4: no products of lower energy found


## Relaxed crystal structures (computed, machine-learned potential, ±0.03 eV/atom)

### KLiO3
Space group Pm-3m (No. 221), 5 atoms in the conventional cell
Cell: a = 3.964 Å
K ×1; neighbours 12 O at 2.80 Å
Li ×1; neighbours 6 O at 1.98 Å
O ×3; neighbours 2 Li at 1.98 Å, 4 K at 2.80 Å
Volume 62.3 Å³ per formula unit, formation energy -0.357 eV/atom

### K2LiP3O10
Space group P2_1/c (No. 14), 64 atoms in the conventional cell
Cell: a = 8.365 Å, b = 14.280 Å, c = 7.763 Å, β = 97.97 °
K ×4; neighbours 8 O at 2.61–3.53 Å
K ×4; neighbours 10 O at 2.60–3.41 Å
Li ×4; neighbours 4 O at 1.87–2.16 Å
P ×4; neighbours 4 O at 1.47–1.62 Å
P ×4; neighbours 4 O at 1.48–1.60 Å
P ×4; neighbours 4 O at 1.48–1.61 Å
O ×4; neighbours 2 P at 1.60 Å, 1 K at 3.08 Å
O ×4; neighbours 2 P at 1.61 Å, 1 K at 3.07 Å
O ×4; neighbours 2 P at 1.60–1.62 Å, 1 K at 3.13 Å
O ×4; neighbours 1 P at 1.47 Å, 3 K at 2.60–3.53 Å
O ×4; neighbours 1 P at 1.48 Å, 3 K at 2.66–2.75 Å
O ×4; neighbours 1 P at 1.48 Å, 1 Li at 1.90 Å, 1 K at 2.97 Å
O ×4; neighbours 1 P at 1.49 Å, 1 Li at 1.94 Å, 2 K at 2.69–2.74 Å
O ×4; neighbours 1 P at 1.48 Å, 2 K at 2.61–2.81 Å
O ×4; neighbours 1 P at 1.48 Å, 1 Li at 1.87 Å, 1 K at 2.77 Å
O ×4; neighbours 1 Li at 2.16 Å, 3 K at 3.31–3.50 Å
Volume 229.6 Å³ per formula unit, formation energy -2.240 eV/atom

---

## Relaxed crystal structure (±0.7 kcal/mol per atom)

KLiP2O6
Space group P2_1/c (No. 14), 80 atoms in the conventional cell
Cell: a = 13.625 Å, b = 5.482 Å, c = 15.324 Å, β = 108.43 °
K ×4 at 0.8754 0.3261 0.1300; neighbours 11 O at 2.64–3.52 Å
K ×4 at 0.3726 0.6642 0.1381; neighbours 9 O at 2.73–3.40 Å
Li ×4 at 0.4299 0.6909 0.3889; neighbours 4 O at 1.88–2.04 Å
Li ×4 at 0.0732 0.6825 0.6400; neighbours 4 O at 1.90–2.00 Å
P ×4 at 0.8589 0.8489 0.9842; neighbours 4 O at 1.48–1.61 Å
P ×4 at 0.8549 0.6814 0.8056; neighbours 4 O at 1.48–1.61 Å
P ×4 at 0.3396 0.3278 0.4797; neighbours 4 O at 1.48–1.62 Å
P ×4 at 0.3564 0.3148 0.8068; neighbours 4 O at 1.48–1.61 Å
~~~
Does atheism have a rational foundation? If we are just atoms in motion, how can anything be right or wrong? What is reason and why trust it? What is true? What should I believe, about myself and the world I live in? What should our politics be? What should our values...
Anglican scholar Jonathan Sheffield and I are debating whether the “long ending” of the Gospel of Mark (or “LE,” verses 16:9-20) is authentic or interpolated. For essential reading and references on the subject see chapter sixteen of Hitler Homer Bible Christ. This is...
Anglican scholar Jonathan Sheffield and I are debating whether the “long ending” of the Gospel of Mark (or “LE,” verses 16:9-20) is authentic or interpolated. For essential reading and references on the subject see chapter sixteen of Hitler Homer Bible Christ. This is...
Anglican scholar Jonathan Sheffield and I are debating whether the “long ending” of the Gospel of Mark (or “LE,” verses 16:9-20) is authentic or interpolated. For essential reading and references on the subject see chapter sixteen of Hitler Homer Bible Christ. This is...
Anglican scholar Jonathan Sheffield and I are debating whether the “long ending” of the Gospel of Mark (or “LE,” verses 16:9-20) is authentic or interpolated. For essential reading and references on the subject see chapter sixteen of Hitler Homer Bible Christ. This is...
Anglican scholar Jonathan Sheffield and I are debating whether the “long ending” of the Gospel of Mark (or “LE,” verses 16:9-20) is authentic or interpolated. For essential reading and references on the subject see chapter sixteen of Hitler Homer Bible...
Anglican scholar Jonathan Sheffield and I are debating whether the “long ending” of the Gospel of Mark (or “LE,” verses 16:9-20) is authentic or interpolated. For essential reading and references on the subject see chapter sixteen of Hitler Homer Bible Christ. This is...
I’ll be doing casual pubmeets across the U.S. the next month or so. Just hanging out. But I’ll have books on hand to sell and sign. And you can just stop by to have a drink and chat. We can talk history, philosophy, culture, or anything we have any...
=====
Crystal structure (calculated, from a machine-learned potential, ±5 kJ/mol per atom)

Mg6FeSi
Space group Amm2 (No. 38), 16 atoms in the conventional cell
Cell: a = 4.814 Å, b = 6.059 Å, c = 10.474 Å
Mg ×4 at 0.5000 0.2512 0.4166
Mg ×4 at 0.0000 0.2446 0.5862
Mg ×2 at 0.0000 0.0000 0.8267
Mg ×2 at 0.0000 0.0000 0.3292
Fe ×2 at 0.5000 0.0000 0.6682
Si ×2 at 0.5000 0.0000 0.1689
Volume 152.8 Å³ per formula unit, formation energy 132 kJ/mol

---

Crystal structures (±1.2 kcal/mol per atom)

### Na7Sc2Hf2Si3P3O24
Space group P1 (No. 1), 123 atoms in the conventional cell
Cell: a = 9.041 Å, b = 9.043 Å, c = 21.878 Å, α = 89.48 °, β = 89.72 °, γ = 60.11 °
Na: neighbours 6 to 8 O at 2.38–3.05 Å
Hf: neighbours 6 O at 2.00–2.16 Å
Sc: neighbours 6 O at 1.98–2.23 Å
Si: neighbours 4 O at 1.61–1.64 Å
P: neighbours 4 O at 1.52–1.55 Å
O: neighbours 0 to 1 P at 1.52–1.55 Å, 0 to 1 Hf at 2.00–2.16 Å, 0 to 3 Na at 2.38–3.05 Å, 0 to 1 Si at 1.61–1.64 Å, 0 to 1 Sc at 1.98–2.23 Å
Volume 516.9 Å³ per formula unit, formation energy -2887 kcal/mol

### NiAcO3
Space group Pm-3m (No. 221), 5 atoms in the conventional cell
Cell: a = 3.867 Å
Ac ×1; neighbours 12 O at 2.73 Å
Ni ×1; neighbours 6 O at 1.93 Å
O ×3; neighbours 2 Ni at 1.93 Å, 4 Ac at 2.73 Å
Volume 57.8 Å³ per formula unit, formation energy -287 kcal/mol

### RbH3Se2O6
Space group P1 (No. 1), 48 atoms in the conventional cell
Cell: a = 5.920 Å, b = 6.149 Å, c = 25.365 Å, α = 90.01 °, β = 90.26 °, γ = 90.08 °
Rb ×1; neighbours 7 O at 2.80–3.61 Å
Rb ×1; neighbours 7 O at 2.80–3.62 Å
Rb ×1; neighbours 7 O at 2.80–3.62 Å
Rb ×1; neighbours 7 O at 2.80–3.61 Å
H ×1; neighbours 1 O at 0.97 Å
H ×1; neighbours 1 O at 0.97 Å
H ×1; neighbours 1 O at 0.97 Å
H ×1; neighbours 1 O at 0.97 Å
H ×1; neighbours 1 O at 1.01 Å
H ×1; neighbours 1 O at 1.01 Å
H ×1; neighbours 1 O at 1.01 Å
H ×1; neighbours 1 O at 1.01 Å
H ×1; neighbours 1 O at 1.01 Å
H ×1; neighbours 1 O at 1.01 Å
H ×1; neighbours 1 O at 1.01 Å
H ×1; neighbours 1 O at 1.01 Å
Se ×1; neighbours 3 O at 1.61–1.80 Å
Se ×1; neighbours 3 O at 1.61–1.80 Å
Se ×1; neighbours 3 O at 1.61–1.80 Å
Se ×1; neighbours 3 O at 1.61–1.80 Å
Se ×1; neighbours 3 O at 1.66–1.77 Å
Se ×1; neighbours 3 O at 1.66–1.77 Å
Se ×1; neighbours 3 O at 1.66–1.77 Å
Se ×1; neighbours 3 O at 1.66–1.77 Å
O ×1; neighbours 1 H at 0.97 Å, 1 Se at 1.80 Å, 1 Rb at 3.04 Å
O ×1; neighbours 1 H at 0.97 Å, 1 Se at 1.80 Å, 1 Rb at 3.03 Å
O ×1; neighbours 1 H at 0.97 Å, 1 Se at 1.80 Å, 1 Rb at 3.03 Å
O ×1; neighbours 1 H at 0.97 Å, 1 Se at 1.80 Å, 1 Rb at 3.04 Å
O ×1; neighbours 1 Se at 1.66 Å, 1 Rb at 2.85 Å
O ×1; neighbours 1 Se at 1.66 Å, 1 Rb at 2.85 Å
O ×1; neighbours 1 Se at 1.66 Å, 1 Rb at 2.85 Å
O ×1; neighbours 1 Se at 1.66 Å, 1 Rb at 2.85 Å
O ×1; neighbours 1 H at 1.01 Å, 1 Se at 1.75 Å, 1 Rb at 3.04 Å
O ×1; neighbours 1 H at 1.01 Å, 1 Se at 1.75 Å, 1 Rb at 3.04 Å
O ×1; neighbours 1 H at 1.01 Å, 1 Se at 1.75 Å, 1 Rb at 3.04 Å
O ×1; neighbours 1 H at 1.01 Å, 1 Se at 1.75 Å, 1 Rb at 3.04 Å
O ×1; neighbours 1 Se at 1.67 Å, 2 Rb at 2.91–3.62 Å
O ×1; neighbours 1 Se at 1.67 Å, 2 Rb at 2.91–3.61 Å
O ×1; neighbours 1 Se at 1.67 Å, 2 Rb at 2.91–3.61 Å
O ×1; neighbours 1 Se at 1.67 Å, 2 Rb at 2.91–3.62 Å
O ×1; neighbours 1 Se at 1.61 Å, 1 Rb at 2.80 Å
O ×1; neighbours 1 Se at 1.61 Å, 1 Rb at 2.80 Å
O ×1; neighbours 1 Se at 1.61 Å, 1 Rb at 2.80 Å
O ×1; neighbours 1 Se at 1.61 Å, 1 Rb at 2.80 Å
O ×1; neighbours 1 H at 1.01 Å, 1 Se at 1.77 Å, 1 Rb at 2.85 Å
=====
-- end --
Anglican scholar Jonathan Sheffield and I are debating whether the “long ending” of the Gospel of Mark (or “LE,” verses 16:9-20) is authentic or interpolated. For essential reading and references on the subject see chapter sixteen of Hitler Homer Bible...
What Sort of Free Will Are We Supposed to Be Talking About? Who or What Is a Will a Will Of? What Are Praise and Blame / Guilt and Innocence For? What Is Fatalism and Why Is it Bad for You? Challenge yourself by studying these questions with me this January. It will...
Richard Carrier is the author of many books and numerous articles online and in print. His avid readers span the world from Hong Kong to Poland. With a Ph.D. in ancient history from Columbia University, he specializes in the modern philosophy of naturalism and humanism, and the origins of Christianity and the intellectual history of Greece and Rome, with particular expertise in ancient philosophy, science and technology. He is also a noted defender of scientific and moral realism, Bayesian reasoning, and historical methods.